This paper mainly shows the significance of writing and the important role of reading-to-write approach in improving junior students’ writing ability。 

<<<
Reaction enthalpies from bond strengths, computed (isolated molecules, 298.15 K, bond dissociation enthalpies in kJ/mol, ±2 kJ/mol):

CCCC(CC(C)=O)=NC + F (hydrogen fluoride) -> CCF + CN=C(C)CC(C)=O
Broken: C-C in CCCC(CC(C)=O)=NC 330.6, F-H in F (hydrogen fluoride) 570.3
Formed: C-F in CCF 473.2, C-H in CN=C(C)CC(C)=O 386.6
ΔH = 900.9 - 859.8 = 41.1 kJ/mol

-----

Relaxed molecules, calculated positions (Å). Atoms in no particular order

{"atoms": ["H", "H", "H", "H", "H", "C", "C", "C", "C", "H", "C", "C", "H", "N", "O", "O", "C"],
 "positions": [[-0.343, -2.546, 0.19], [1.371, -2.198, 0.38], [-0.203, -1.961, -2.073], [-2.46, 1.808, -0.325], [1.958, -0.009, 1.197], [-1.495, 1.466, 0.021], [0.468, -1.904, -0.153], [0.675, 1.749, 1.126], [-1.165, 0.056, -0.271], [1.369, -1.54, -1.952], [0.149, -0.475, 0.186], [0.994, 0.337, 0.844], [-0.849, 3.297, 0.894], [0.657, -2.154, -1.578], [-1.954, -0.657, -0.87], [1.464, 2.472, 1.71], [-0.635, 2.261, 0.672]]}

SMILES: NCC1=CC(=O)C=CC1=O

{"atoms": ["H", "P", "H", "H", "O", "C", "C", "C", "H", "C", "H", "H", "H", "H", "H", "H", "H", "H", "C", "C", "H", "C", "O"],
 "positions": [[0.203, -2.112, 3.572], [0.675, -1.871, 1.212], [-1.778, 2.129, -4.057], [-1.768, -1.793, 0.927], [0.604, 2.209, -1.272], [-0.136, 0.004, -0.666], [-0.979, -2.532, 0.788], [1.83, 0.638, 0.778], [1.164, -0.666, 3.276], [0.715, -0.275, 0.339], [1.429, 1.483, 1.339], [-0.58, -0.647, 2.941], [2.359, 1.052, -0.075], [-1.173, -3.386, 1.438], [-0.907, -0.695, -0.951], [-0.992, -2.89, -0.24], [-1.333, 3.207, -2.706], [2.536, 0.104, 1.413], [-0.098, 1.243, -1.461], [-1.038, 2.341, -3.293], [-0.067, 2.532, -3.742], [0.324, -1.255, 2.911], [-0.99, 1.174, -2.471]]}

SMILES: COC(=O)/C=C(\C)P(C)C
>>>
(end of the data)

1。1 The Present Situation of English Reading and Writing Teaching in Chinese Junior School

Due to reading taking a large proportion in English exams, English teacher always pay more attention to cultivate students’ ability of reading comprehension。 At the same time, they draw less attention on writing teaching。 Some teachers even ignore writing parts in English books。 Students have few chances to practice their writing except exams。 Under this situation, no wonder that some students get good grades in reading testing while having poor writing proficiency。 

English teaching in China has been mainly pided into four parts for a long time。 This kind of traditional teaching approach leads to a condition that writing teaching is isolated from reading teaching。 When having reading classes, it would teach students to understand the meaning of whole passage and some reading skills。 In the writing classes, teachers get used to teach some skills first, and then ask students to begin to write at once。 However, besides some skills, it is also very important for students to associate writing with reading。 Otherwise, when writing compositions they will find that they do not know what to write and could not express their ideas clearly。 Although they know some new words and phrases, they do not know how to use them to make sentence。 At last, many “strange” passages may be shown up on the teacher’s desk。   

1。2 The Present Situation of English Reading Learning of Junior School Students 

    According to results of questionnaire of this paper, it can be found that Grade 8 students fail to use English words and sentence patterns which they have learned from extra-curriculum books。 Junior school students have not formed good self-study ability yet。 Without teachers’ guidance, most of them have no awareness to try to remember some good expressions and use them in compositions。 Besides, Chinese junior students have heavy homework, they are so tired that they are unwilling to do a large number of extra English reading。

Junior school students can hardly improve their writing levels only rely on writing classes, so it is a good way to integrate writing lessons into reading lessons。 The reading materials learned in the class could be a good writing model。 The students are very familiar with reading passages in the English books after teachers’ analyzing, so it would be also much easier to use good expressions which have learned in the books。

1。3 The Typical Errors in Grade 8 Students’ Composition

____________
**Bond strengths (calculated, gas phase, 298.15 K, from a machine-learned potential, ±0.5 kcal/mol)**

C=Cc1csc(C#N)n1

bond: radicals formed, bond dissociation enthalpy (kcal/mol)
C-C: C=Cc1cs[c]n1 + [C]#N, 127.4
C-C: [CH]=C + N#Cc1n[c]cs1, 120.5
C-H: C=Cc1[c]sc(C#N)n1 + [H], 118.9
C-H: [CH]=Cc1csc(C#N)n1 + [H], 112.4
C-H: C=[C]c1csc(C#N)n1 + [H], 107.6

C#CC(C)CC=O

C-H: [C]#CC(C)CC=O + [H], 133.2
C-C: [C]#C + C[CH]CC=O, 123.2
C-H: C#CC([CH2])CC=O + [H], 102.7
C-H: C#CC(C)[CH]C=O + [H], 91.9
C-H: C#CC(C)C[C]=O + [H], 89.4
C-H: C#C[C](C)CC=O + [H], 87.2
C-C: C#CC([CH2])C + [CH]=O, 84.6
C-C: C#C[CH]CC=O + [CH3], 78.5
C-C: C#C[CH]C + [CH2]C=O, 70.7

CSC(C(N)=O)c1ccccc1

C-H: CSC(C(N)=O)c1cc[c]cc1 + [H], 113.0
C-H: CSC(C(N)=O)c1c[c]ccc1 + [H], 112.8
N-H: CSC(C([NH])=O)c1ccccc1 + [H], 112.7
C-H: CSC(C(N)=O)c1[c]cccc1 + [H], 112.2
C-N: CSC([C]=O)c1ccccc1 + [NH2], 99.1
C-H: [CH2]SC(C(N)=O)c1ccccc1 + [H], 94.7
C-C: CS[CH]C(N)=O + [c]1ccccc1, 89.8
C-H: CS[C](C(N)=O)c1ccccc1 + [H], 82.7
C-S: [CH3] + NC(=O)C([S])c1ccccc1, 74.2
C-C: CS[CH]c1ccccc1 + N[C]=O, 69.6
C-S: C[S] + NC(=O)[CH]c1ccccc1, 60.5

N#CCCCCCS

C-C: [C]#N + [CH2]CCCCS, 121.3
C-H: N#CC[CH]CCCS + [H], 100.4
C-H: N#CCC[CH]CCS + [H], 99.5
C-H: N#CCCC[CH]CS + [H], 97.8
C-H: N#CCCCC[CH]S + [H], 93.9
C-H: N#C[CH]CCCCS + [H], 93.4
C-C: [CH2]CC#N + [CH2]CCS, 90.5
C-C: [CH2]CCC#N + [CH2]CS, 88.5
S-H: N#CCCCCC[S] + [H], 86.7
C-C: [CH2]C#N + [CH2]CCCS, 83.3
C-C: [CH2]CCCC#N + [CH2]S, 82.9
C-S: [CH2]CCCCC#N + [SH], 74.7

NCc1cc(N)oc1C(F)(F)F

C-H: NCc1[c]c(N)oc1C(F)(F)F + [H], 121.0
C-F: NCc1cc(N)oc1[C](F)F + [F], 118.2
C-C: NCc1[c]oc(N)c1 + F[C](F)F, 117.0
C-N: NCc1c[c]oc1C(F)(F)F + [NH2], 112.6
C-C: [CH2]N + Nc1c[c]c(C(F)(F)F)o1, 102.8
N-H: [NH]Cc1cc(N)oc1C(F)(F)F + [H], 101.0
C-H: N[CH]c1cc(N)oc1C(F)(F)F + [H], 82.0
N-H: [NH]c1cc(CN)c(C(F)(F)F)o1 + [H], 80.9
C-N: [NH2] + [CH2]c1cc(N)oc1C(F)(F)F, 73.5

CN(C=O)COc1ccccc1

C-H: CN(C=O)COc1cc[c]cc1 + [H], 113.6
C-H: CN(C=O)COc1[c]cccc1 + [H], 113.4
C-H: CN(C=O)COc1c[c]ccc1 + [H], 112.6
C-O: CN(C=O)C[O] + [c]1ccccc1, 102.6
C-H: CN([CH]Oc1ccccc1)C=O + [H], 95.6
C-N: C[N]COc1ccccc1 + [CH]=O, 95.6
C-N: [CH3] + O=C[N]COc1ccccc1, 95.2
C-H: [CH2]N(C=O)COc1ccccc1 + [H], 95.2
C-H: CN([C]=O)COc1ccccc1 + [H], 94.8
C-N: C[N]C=O + [CH2]Oc1ccccc1, 94.6
C-O: [CH2]N(C)C=O + [O]c1ccccc1, 63.0

NC(=O)c1nccc(C2CC2)n1

N-H: [NH]C(=O)c1nccc(C2CC2)n1 + [H], 115.9
C-H: NC(=O)c1nc[c]c(C2CC2)n1 + [H], 114.5
C-C: NC(=O)c1n[c]ccn1 + [CH]1CC1, 112.6
C-H: NC(=O)c1nccc(C2[CH]C2)n1 + [H], 109.2
C-H: NC(=O)c1n[c]cc(C2CC2)n1 + [H], 107.4
C-H: NC(=O)c1nccc([C]2CC2)n1 + [H], 103.0
C-N: [NH2] + O=[C]c1nccc(C2CC2)n1, 102.5
C-C: N[C]=O + [c]1nccc(C2CC2)n1, 96.7

O=C(O)c1ncns1

C-H: O=C(O)c1n[c]ns1 + [H], 114.8
O-H: [O]C(=O)c1ncns1 + [H], 112.8
C-O: O=[C]c1ncns1 + [OH], 110.6
C-C: O=[C]O + [c]1ncns1, 103.0
____________
The piece goes on here.

    The most efficient way to improve students’ writing abilities is to find out errors that they made in their compositions。 After analyzing passages written by the students in the two classes, there are several typical errors summarized。 

1) Low-level errors

 (1) I will be happiness in the future。 (an error in parts of speech)

 (2) I do exercise in this Sunday。 (A collocation error)

2) intermediate-level errors 

 (1) Behind her house has a clean river。 (Chinglish) 

     (4) We go to library yesterday。 (A tense error)

3) Connective errors (deep-level errors)

 (1) Although she sleeps very late, but。。。。。

 (2) Because they get up very early。。。。。

 (3) She is good at math, however, her Chinese is very good

  1。4 The Necessity of the Application of Reading-to-write Approach

The general problems existing in students’ writing includes all simple sentences, tense errors, and misused vocabulary and logic errors and so on。 

In order to solve these problems, students need to get more input。 However, In consideration of students’ limited time and energy, it is hard to do a large number of extensive readings。 The more efficient way is to do some purposeful reading。 The reading materials in the English textbooks are the best choice。 Teacher could help students to integrate reading learning with writing learning when they are having reading lessons。 After getting enough purposeful reading training, students are able to use good expressions from textbooks into their passages。 Gradually, students could learn how to write properly and cultivate the right thinking modes of English。













Pasted in at this point: numbers from a calculation
# Electron affinities of radicals, calculated (isolated molecules, 298.15 K, machine-learned potential, ±3 kJ/mol)

radical: anion | electron affinity (kJ/mol)
CSc1cccc(C(=O)[N]CC#N)c1: CSc1cccc(C(=O)[N-]CC#N)c1 | 357
CSc1cccc(C(=O)N[CH]C#N)c1: CSc1cccc(C(=O)N[CH-]C#N)c1 | 180
CSc1cccc(C(=O)[N]CC(=O)O)c1: CSc1cccc(C(=O)[N-]CC(=O)O)c1 | 379
CSc1cccc(C(=O)N[CH]C(=O)O)c1: CSc1cccc(C(=O)N[CH-]C(=O)O)c1 | 190
CSc1cccc(C(=O)NCC([O])=O)c1: CSc1cccc(C(=O)NCC(=O)[O-])c1 | 405
CSc1cccc(C(=O)[N]CC(C)(C)C)c1: CSc1cccc(C(=O)[N-]CC(C)(C)C)c1 | 292
CSc1cccc(C(=O)[N]CC(C)=O)c1: CSc1cccc(C(=O)[N-]CC(C)=O)c1 | 325
CSc1cccc(C(=O)N[CH]C(C)=O)c1: CSc1cccc(C(=O)N[CH-]C(C)=O)c1 | 195
[CH2]C(=O)CNC(=O)c1cccc(SC)c1: [CH2-]C(=O)CNC(=O)c1cccc(SC)c1 | 244
CSc1cccc(C(=O)[N]CC(N)=O)c1: CSc1cccc(C(=O)[N-]CC(N)=O)c1 | 341
CSc1cccc(C(=O)N[CH]C(N)=O)c1: CSc1cccc(C(=O)N[CH-]C(N)=O)c1 | 171
CSc1cccc(C(=O)NCC([NH])=O)c1: CSc1cccc(C(=O)NCC([NH-])=O)c1 | 349
CSc1cccc(C(=O)[N]CC2CC2)c1: CSc1cccc(C(=O)[N-]CC2CC2)c1 | 296
CSc1cccc(C(=O)[N]CC=O)c1: CSc1cccc(C(=O)[N-]CC=O)c1 | 329
CSc1cccc(C(=O)N[CH]C=O)c1: CSc1cccc(C(=O)N[CH-]C=O)c1 | 200
CSc1cccc(C(=O)[N]CF)c1: CSc1cccc(C(=O)[N-]CF)c1 | 324





